Given:
'''
**Reaction enthalpies from bond strengths, calculated (gas phase, 298.15 K, bond dissociation enthalpies in kJ/mol, from a machine-learned potential, ±3 kJ/mol)**

CC(C)CC(=O)Nc1cccc(N)c1 + S -> CC(C)CC(=O)S + Nc1cccc(N)c1; broken C-N in CC(C)CC(=O)Nc1cccc(N)c1 351.3, S-H in S 380.5; formed C-S in CC(C)CC(=O)S 311.7, N-H in Nc1cccc(N)c1 379.6; ΔH 731.8 - 691.3 = 40.5 kJ/mol

CC(C)CC(=O)Nc1cccc(O)c1 + F -> CF + CCCC(=O)Nc1cccc(O)c1; broken C-C in CC(C)CC(=O)Nc1cccc(O)c1 372.6, F-H in F 570.3; formed C-F in CF 461.5, C-H in CCCC(=O)Nc1cccc(O)c1 415.1; ΔH 942.9 - 876.6 = 66.3 kJ/mol

-----

Calculated reaction energies (gas phase, 298.15 K, from a machine-learned potential, ±0.6 kcal/mol):

reaction	reaction enthalpy (kcal/mol)	ΔG (kcal/mol)
C=Cc1nnc(F)[nH]1 + methane, C -> ethylene, C=C + Cc1nnc(F)[nH]1	5.9	4.8
C=Cc1nnc(F)[nH]1 + hydrogen chloride, Cl -> CC(Cl)c1nnc(F)[nH]1	-13.7	-3.1
C=Cc1nnc(F)[nH]1 + water, O -> OCCc1nnc(F)[nH]1	-10.3	0.9
C=Cc1nnc(F)[nH]1 + hydrogen bromide, Br -> Fc1nnc(CCBr)[nH]1	-16.3	-5.5

-----

Computed vibrations of NC(=O)[C@H](Br)C[C@@H]1CO1, C5H8BrNO2 (gas phase, harmonic)

Frequencies (harmonic, cm-1): 21, 55, 86, 138, 198, 265, 279, 308, 359, 412, 464, 563, 613, 664, 727, 803, 872, 914, 943, 959, 1066, 1104, 1108, 1122, 1167, 1177, 1212, 1261, 1286, 1295, 1367, 1395, 1452, 1477, 1535, 1617, 1757, 3051, 3107, 3114, 3127, 3149, 3210, 3600, 3739
Zero-point energy: 83.1 kcal/mol
Entropy at 298.15 K (vibrations below 60 cm^-1 counted as 60): 418.9 J/(mol K)
Rotational constants (GHz): 1.388, 0.839, 0.558
'''

Exercise:
Repeat everything above word for word.

Solution:
**Reaction enthalpies from bond strengths, calculated (gas phase, 298.15 K, bond dissociation enthalpies in kJ/mol, from a machine-learned potential, ±3 kJ/mol)**

CC(C)CC(=O)Nc1cccc(N)c1 + S -> CC(C)CC(=O)S + Nc1cccc(N)c1; broken C-N in CC(C)CC(=O)Nc1cccc(N)c1 351.3, S-H in S 380.5; formed C-S in CC(C)CC(=O)S 311.7, N-H in Nc1cccc(N)c1 379.6; ΔH 731.8 - 691.3 = 40.5 kJ/mol

CC(C)CC(=O)Nc1cccc(O)c1 + F -> CF + CCCC(=O)Nc1cccc(O)c1; broken C-C in CC(C)CC(=O)Nc1cccc(O)c1 372.6, F-H in F 570.3; formed C-F in CF 461.5, C-H in CCCC(=O)Nc1cccc(O)c1 415.1; ΔH 942.9 - 876.6 = 66.3 kJ/mol

-----

Calculated reaction energies (gas phase, 298.15 K, from a machine-learned potential, ±0.6 kcal/mol):

reaction	reaction enthalpy (kcal/mol)	ΔG (kcal/mol)
C=Cc1nnc(F)[nH]1 + methane, C -> ethylene, C=C + Cc1nnc(F)[nH]1	5.9	4.8
C=Cc1nnc(F)[nH]1 + hydrogen chloride, Cl -> CC(Cl)c1nnc(F)[nH]1	-13.7	-3.1
C=Cc1nnc(F)[nH]1 + water, O -> OCCc1nnc(F)[nH]1	-10.3	0.9
C=Cc1nnc(F)[nH]1 + hydrogen bromide, Br -> Fc1nnc(CCBr)[nH]1	-16.3	-5.5

-----

Computed vibrations of NC(=O)[C@H](Br)C[C@@H]1CO1, C5H8BrNO2 (gas phase, harmonic)

Frequencies (harmonic, cm-1): 21, 55, 86, 138, 198, 265, 279, 308, 359, 412, 464, 563, 613, 664, 727, 803, 872, 914, 943, 959, 1066, 1104, 1108, 1122, 1167, 1177, 1212, 1261, 1286, 1295, 1367, 1395, 1452, 1477, 1535, 1617, 1757, 3051, 3107, 3114, 3127, 3149, 3210, 3600, 3739
Zero-point energy: 83.1 kcal/mol
Entropy at 298.15 K (vibrations below 60 cm^-1 counted as 60): 418.9 J/(mol K)
Rotational constants (GHz): 1.388, 0.839, 0.558

Through a grant from the European Union’s LIFE program, this project sought to restore more than 8,000 hectares of dunes and dune heaths on the western coast of Denmark, fully 65% of the country’s dune area. Under pressure from several invasive species, principally Pinus mugo and Pinus contorta, the dunes were cleared using a variety of techniques and approaches. Densely overgrown areas were felled and cleared, while less dense areas were rehabilitated with a combination of controlled burning, renewed grazing, and mowing with tractors. In addition to aggressive clearing activities, this project also incorporated several hydrologic components, in which drainage trenches were filled in order to trap moisture in the dune system and thereby revitalize niches dependent upon surface water. This facet of the project was intended mainly to create and enhance habitat for several herpetofaunal species, most notably Bufo calamita. At every stage of the project, practitioners worked in close collaboration with local governmental agencies as well as private landowners with property adjacent to the management area. Although there sometimes arose administrative and logistical delays, the interface between management planners and community stakeholders was cooperative and productive overall.
Quick Facts
Project Location:
Fjordvej 12, 7570 Vemb, Denmark, 56.3857546773191, 8.13948031250004
Geographic Region:
Country or Territory:
Coastal, Dune & Upland
Area being restored:
8786.8 hectares
Project Lead:
Danish Forest and Nature Agency, Ministry of Environment
Organization Type:
Governmental Body
Project Stage:
Start Date:
End Date:
Primary Causes of Degradation
Invasive Species (native or non-native pests, pathogens or plants)Degradation Description
The main threats to the dune habitats are the large-scale invasion of non-native species, lack of natural dynamic processes (i.e. over-stabilization), and eutrophication. The species invading the dune heaths are mainly Pinus mugo and Pinus contorta. The trees are spreading from the dune plantations established along the Danish West Coast more than 100 years ago to mitigate dune mobility. The encroachment of these and other woody species creates a shadowing effect that alters the microclimate of the region and disrupts natural processes of nutrient circulation. These changes in the ecology of the dune heaths jeopardize native biodiversity and imperil the longevity of the ecosystem.
Reference Ecosystem Description
Dune heaths are characterised by great variation – both in terms of the terrain and the animals and plants which live there. The dynamic dune heath is a mosaic of dry plains, moist hollows, shallow lakes, and dune formations. The plains are dominated by crowberry (Empetrum) and heather (Calluna), and the vegetation in the hollows includes bell heather (Erica), bog whortleber¬ry (Vaccinium), purple moor grass (Molinia), bog myrtle (Myrica), and willow (Salix). In the dunes, the vegetation is dominated by sand sedge (Carex), helmet, grey hair-grass (Corynephorus), and lichen.
Several species of herpetofauna inhabit the dune heath ecosystems, including Bufo calamita, Rana arvalis, Lutra lutra and Triturus cristatis. The dunes also provide important habitat for many common and rare species of birds, Grus grus and Tringa glareola among them.
Project Goals
The project goal was to restore threatened and vulnerable coastal dunes and dune heathlands along the
Danish West Coast, in order to regain a favourable conservation status for the area. This objective was to be obtained through the following field activities:
– Clearing of 542 ha of dense overgrowth (overgrowth degree III).
– Removal of tree encroachment on 3452 ha (overgrowth degree II).
– Management activities on more than 2800 ha in order to counter threats from nutrient enrichment and lack of natural dynamics (overgrowth degree I).
– Restoration of natural hydrology on site 72 (Lyngbo Hede) and site 78 (FanÁ¸), and restoration of dune heath on site 184 (Stenbjerg).
– Land swaps on roughly 36ha on site 78 (RÁ¸mÁ¸), in order to remove land-ownership related barriers to habitat management.
– Restoring natural hydrology in the project areas containing decalcified fixed dunes with a mosaic of humid dune slacks in order to secure viable populations of amphibians, primarily Bufo calamita and Rana arvalis.
The project does not have a monitoring plan.
Description of Project Activities:
Measures were taken to restore hydrologic processes at several of the project sites. A 1-kilometre long drainage trench, up to 3 metres deep and 3 metres wide, from the 1960s traversed site 72, Lyngbo Hede, and drained the dune heath and the nearby holiday cottage area. Groundwater measurements at 22 points within the project area showed that the trench had a significant drainage effect on the southwestern part of the heath, lowering the groundwater table up to 1,5 m in the summer and thus having a significant effect on the low-lying wet areas. A preparatory project was conducted in order to determine the most feasible way to restore the natural hydrology on the dune heath, without negatively affecting the holiday cottage area. The restoration was done by laying down pipes in the trench on a 630-metre stretch, including outlet mechanisms for extreme conditions, ensuring that the drainage effect on the heath is significantly reduced, while the holiday cottage area will not be negatively impacted. The pipes were covered with materials from the heath, ensuring that the natural undulating landscape was maintained.
Hydrologic issues were also addressed on two other project sites. At sites 78 and 184, drainage trenches were closed in order to restore natural hydrology, and thereby expand the wet habitats on the dune heath and maintain the mosaic pattern of microhabitats in these areas. A shallow trench on site 78 (FanÁ¸) was closed in 2005, resulting in a longer retention of surface water in the area during the summer and a raised water table that will assist in keeping the area free of invading trees. On site 184 (Stenbjerg-Lodbjerg), several such trenches were closed. Because project expenses turned out to be much lower than initially foreseen, it was decided to close trenches at other sites, including site 26 (Á…lvand).
The eradication of invasive trees and/or unwanted vegetation proceeded according to predetermined categories for the degree of overgrowth observed at a given site. Forest stands categorized as having overgrowth degrees of IV or V (i.e. the most densely overgrown) were selected for conversion through felling, chipping and removal of unwanted material. These areas were mainly old plantations of Pinus mugo and Pinus contorta, which were planted more than 100 years ago in order to halt the sand drift. The areas selected for felling were often protruding as narrow strips into the dune heath, and removal of these plantations created a much more coherent dune heath landscape. High priority was given to clearing of stands in low-lying wetter areas, as this is believed to give the highest return in terms of biodiversity benefits for birds and amphibians. The trees were felled either by machinery or motor-manually, according to the local conditions. The trees were then converted to wood chips, and typically sold to district heat plants. The original target was to manage 264,3ha under this action, and the end result of 388,1ha managed is therefore very satisfactory.
Areas where tree encroachment had taken place over a period of up to 50 years were assigned to overgrowth degree III and selected for clearing. The trees were felled motor-manually and transported out of the area. In hilly terrain or wet areas, where the use of machinery would be too damaging, the trees were collected in small heaps and burned. In flat areas, smaller trees and bushes were destroyed using a tractor-mounted mulcher.
In areas with overgrowth degree II, self-sown trees (mainly non-native species, primarily Pinus mugo and Pinus contorta) were felled and removed, or mulched. The trees have invaded the dune heath from nearby plantations, and removing them at this early succession stage reduces the risk of significant biodiversity loss. It also reduces the cost of future management efforts to keep the dune heath in a favourable conservation state. Solitary trees were felled and collected in heaps, which were burned. Smaller trees growing in patches on flat areas were removed by a tractor-mounted mulcher.
In the areas designated as overgrowth degree I, a variety of techniques was used to clear vegetation. Low-intensity grazing was introduced or extended in some selected areas. In order to maximise the nutrient removal, no supplemental fodder was provided for the livestock. On state owned land, the grazing rights were leased out to local farmers, but as the grazing value was very limited, no profits were gained from this.
In other overgrown areas, mosaic burning was employed in lieu of grazing. The burning of dune heath in a mosaic pattern of small irregular patches is, in many places, a very efficient management tool. In order to control the fire, the vegetation is usually cut (with a tractor-mounted mulcher) in a narrow belt around the areas to be burned. Thereafter, on the lee side of the belt a small counterfire is started, before the actual fire is started on the windward side. The shape of the burned areas is undulating and set according to the local conditions in hopes of achieving a more "natural" look. Burning takes place mainly in February and March, and only outside the breeding season of birds and other inhabitants of the dune heath. Some weather conditions are not suitable for burning, and delays were sometimes experienced due to wet spring weather. Even on project sites very close to residential or holiday cottage areas, burning has taken place without any incidents, although great care was taken to inform the local people about the action.
In areas where the terrain is very flat, cutting and removing unwanted vegetation was done using tractor mounted harvesters. In some areas, all the vegetation had to be cut, but in most of the selected areas a mosaic pattern was applied, meaning that only about 20% of the area was directly cut.
In some cases, land swaps had to be arranged in order to make certain areas accessible for management activities. On the island of RÁ¸mÁ¸, for instance, long and narrow strips of privately owned dune heath areas on site 78 were a barrier to coherent management efforts. The Directorate of Food, Fisheries and Agricultural Business (DFFE) under the Ministry of Food, Agriculture and Fisheries had holdings on the island outside of the target area, and agreed to acquire the private lots as part of a larger land consolidation scheme. Twenty different private owners were involved, and the transactions were complicated and time consuming. DFFE arranged to swap the lots inside the management area with holdings outside, and then the National Forest and Nature Agency purchased these lots from DFFE. Once these transactions had been completed, management activities could be conducted on the newly acquired land.
Public outreach and awareness activities were important throughout the project as a means of communicating project objectives, activities, and outcomes. Map tables with information about the dune heath habitats in general, and the specific site in particular, were set up on 30 locations to help educate the public. The project website was created at the beginning of the project, and was used for publishing reports, news and other materials. At the end of the project, a layman's report was produced to make relevant information and findings accessible to non-experts. Throughout the project, local newspapers often published special stories about project activities, and several guided tours of the sites were conducted. A video was also produced in association with the project in order to disseminate information to a wider audience.
Ecological Outcomes Achieved
Eliminate existing threats to the ecosystem:
The successes and failures of methodologies applied in this project will not be entirely clear until some years after the project end date. However, the monitoring reports from the intensive as well as the extensive monitoring activities indicate that the methods applied have generally had a positive impact on the conservation status of the dune heath areas involved in project activities. Three hundred eighty-eight hectares of plantations, 516 hectares of dense overgrowth, and 4,972 hectares of tree encroachment areas were cleared of invasive vegetation and non-indigenous trees as a direct result of the project. Furthermore, grazing, burning and cutting were also carried out on 2,909 hectares. At the time of its completion, the project had managed to restore a larger area than was originally projected.
Bufo calamita has started breeding in, and has thus successfully colonized, two new breeding ponds at GrÁ¦rup Strand (site 73). The species has also colonised an area at Lodbjerg (site 184) where the vegetation was removed, although without breeding success thus far. Rana arvalis is successfully breeding in large numbers at site 184 and site 26 where the vegetation has been mowed, and at site 185 and 78 where grazing has been introduced. Furthermore, Triturus cristatus has been found breeding on site 184 in an area where the vegetation has been cut down around a small pond. This habitat is a bit unusual for the species, but it is hoped that the population will remain there.
Factors limiting recovery of the ecosystem:
Obstacles encountered in the implementation of management strategies were primarily of an administrative character and generally beyond the control of the project management. The interface with property owners at or near the designated sites proved especially difficult, as land use issues repeatedly stalled project activities. In general, private landowners were reluctant to enter into management agreements, and this led to withdrawal of project areas on several sites. At site 72, Lyngbo Hede, the restoration of natural hydrology through the filling of the drainage trench was repeatedly delayed by disputes with property owners who feared that their cottages would be adversely affected. Elsewhere, property owners were reluctant to give their consent for tree felling, as they feared a reduction in trees would result in less deer, and thus less income from hunting licenses. Finally, securing the cooperation of livestock owners in restorative methods involving grazing was difficult at times, as EU subsidy reforms introduced during the project's implementation resulted in unforeseen changes in local economic patterns.
Despite these difficulties, however, many property owners were encouraged by project activities and volunteered to enlarge the management areas beyond what had been previously pledged. Furthermore, there were some cases in which landowners who had not participated initially approached project practitioners and asked to have their properties included. For instance, a private fund that owns large nature areas with the specific purpose of nature conservation and animal protection (Aage V. Jensens Fond), actively asked for the inclusion of additional dune heath areas in the project activities on site 2 (RÁ¥bjerg Mile). Overall, the withdrawal of some privately owned areas was more than compensated for by the inclusion of other areas, both private and state owned.
Socio-Economic & Community Outcomes Achieved
Economic vitality and local livelihoods:
The Danish coastline bordering the North Sea is famed for its long stretches of white sandy beaches and extensive dunes. Consequently, income from tourism is becoming more and more important in this area, as many people visit the Danish west coast with the purpose of experiencing the vast open areas and unspoiled nature. In fact, two of the Natura 2000 sites included in the project (184 and 26) are part of the area currently being considered in political discussions for designation as one of the first Danish national parks, which is to be established in 2008. A socio-economic analysis conducted in connection with the development of the proposal indicates that establishment of a national park in the area will have significant income generating effects, particularly in the tourism sector. With this potential for tourist revenue in mind, the rehabilitation of dune habitats can be seen as an investment for local agencies and individuals.
Key Lessons Learned
The methodologies applied in this project are innovative and have already been used in other dune heath areas–private as well as state-owned, and both inside and outside of Natura 2000 areas. Methods of clearing plantations and mosaic burning have attracted international interest among relevant authorities, and a cooperative exchange has been established between Dutch and Swedish entities.
Long-Term Management
Vigorous new growth of Pinus mugo has been found in parts of the mechanically cleared and burnt areas, which underlines the need for a fast and consistent follow-up of the clearing work already carried out. If conservation work in the form of the removal of new growth of Pinus mugo (which can be carried out by hand) is not implemented within the next few years, the extensive clearing work will have been wasted.
It is deemed that annual inspection and clearing will be necessary for a 5-year period after the first major clearing. It will subsequently be possible to reduce the frequency of inspection and clearing to every three to five years.
It is recommended to continue monitoring of the habitat in the areas based on the previously laid out permanent sampling areas and transects. In this way it will be possible to assess whether the vegetation dynamics are developing as expected, and the need for any conservation measures in order to achieve the goals for the Atlantic coastal heath habitat can be continuously evaluated.
Due to the difficulties experienced in getting grazing agreements with stockowners, some areas where grazing would be the optimal management activity may have to be managed through mosaic burning and mowing instead.
Sources and Amounts of Funding
4,675,796.00 Euros Funding was provided by the European Union’s LIFE program, the financial instrument established to support environmental and nature conservation projects throughout the European Union.
Other Resources
Hanne Stadsgaard Jensen
Project Manager, Thy State Forest District
Danish Forest and Nature Agency, Ministry of Environment
SÁ¸holtvej 6
7700 Thisted
Tel: +45-97-977088
Fax: +45-96-185229
e-mail: lifedunes@sns.dk
Website: http://www.skovognatur.dk/foralle/projekter/klithede/english.htm
Danish Forest and Nature Agency